Count the lines below that hold "MgCo2N2".

____________
# Crystal structures (computed, ±1.2 kcal/mol per atom)

MgCo2Mo2Te2O12
Space group P1 (No. 1), 19 atoms in the conventional cell
Cell: a = 5.027 Å, b = 5.200 Å, c = 9.931 Å, α = 89.92 °, β = 88.36 °, γ = 88.15 °
Mg ×1 at 0.0103 0.9909 0.9994
Co ×1 at 0.9857 0.0057 0.5151
Co ×1 at 0.4973 0.5008 0.4730
Te ×1 at 0.9851 0.5123 0.7117
Te ×1 at 0.5128 0.0012 0.2740
Mo ×1 at 0.0036 0.4991 0.2385
Mo ×1 at 0.5123 0.0374 0.7685
O ×1 at 0.2295 0.2023 0.6767
O ×1 at 0.2790 0.1761 0.3997
O ×1 at 0.7268 0.8166 0.6602
O ×1 at 0.7410 0.8022 0.3885
O ×1 at 0.7428 0.1576 0.8849
O ×1 at 0.7510 0.3128 0.6092
O ×1 at 0.1252 0.2421 0.1279
O ×1 at 0.8726 0.7262 0.1178
O ×1 at 0.1913 0.6760 0.5784
O ×1 at 0.7464 0.3028 0.3306
O ×1 at 0.2963 0.8575 0.8798
O ×1 at 0.2909 0.6802 0.3018
Volume 259.4 Å³ per formula unit, formation energy -701 kcal/mol

---

MgCo2Mo2Te2O12
Space group P1 (No. 1), 19 atoms in the conventional cell
Cell: a = 5.016 Å, b = 5.220 Å, c = 9.991 Å, α = 86.78 °, β = 88.39 °, γ = 89.35 °
Mg ×1 at 0.4998 0.4771 0.0045
Co ×1 at 0.9996 0.9932 0.4806
Co ×1 at 0.4919 0.5127 0.5250
Te ×1 at 0.0320 0.5048 0.2862
Te ×1 at 0.5058 0.9980 0.7189
Mo ×1 at 0.0149 0.5238 0.7731
Mo ×1 at 0.5471 0.9673 0.2394
O ×1 at 0.7961 0.1891 0.3089
O ×1 at 0.7061 0.1817 0.5851
O ×1 at 0.2640 0.8087 0.3437
O ×1 at 0.2632 0.8111 0.6185
O ×1 at 0.3798 0.2143 0.1348
O ×1 at 0.2205 0.3203 0.4194
O ×1 at 0.7735 0.3524 0.8812
O ×1 at 0.2240 0.6504 0.8951
O ×1 at 0.7741 0.6895 0.3907
O ×1 at 0.2539 0.3082 0.6855
O ×1 at 0.6270 0.7372 0.1202
O ×1 at 0.7518 0.6977 0.6678
Volume 261.1 Å³ per formula unit, formation energy -701 kcal/mol

---

Mg2CoMo3S8
Space group R3m (No. 160), 42 atoms in the conventional cell
Cell: a = 6.897 Å, c = 18.256 Å
Mg ×3 at 0.3333 0.6667 0.7739
Mg ×3 at 0.0000 0.0000 0.8608
Co ×3 at 0.6667 0.3333 0.8474
Mo ×9 at 0.0580 0.5290 0.9990
S ×3 at 0.3333 0.6667 0.9077
S ×9 at 0.3581 0.1790 0.9241
S ×9 at 0.5259 0.4741 0.7596
S ×3 at 0.0000 0.0000 0.7287
Volume 250.7 Å³ per formula unit, formation energy -290 kcal/mol
Same arrangement of atoms: Mg2AlMo3S8, Mg2GaMo3S8, Mg2NiMo3S8, Mg2CrW3S8

---

MgCo2N2
Space group P-4m2 (No. 115), 5 atoms in the conventional cell
Cell: a = 3.476 Å, c = 4.997 Å
Mg ×1 at 0.0000 0.0000 0.0000
Co ×2 at 0.5000 0.5000 0.7405
N ×2 at 0.5000 0.0000 0.2607
Volume 60.4 Å³ per formula unit, formation energy 24 kcal/mol

---

Mg2CoN2
Space group C2/m (No. 12), 20 atoms in the conventional cell
Cell: a = 10.198 Å, b = 4.195 Å, c = 6.416 Å, β = 119.73 °
Mg ×4 at 0.3274 0.0000 0.9314
Mg ×4 at 0.4658 0.5000 0.7602
Co ×4 at 0.1344 0.5000 0.6138
N ×4 at 0.3187 0.5000 0.8985
N ×4 at 0.5252 0.0000 0.2876
Volume 59.6 Å³ per formula unit, formation energy -54 kcal/mol

---

MgCo5N4
Space group P2_1/m (No. 11), 20 atoms in the conventional cell
Cell: a = 4.589 Å, b = 5.945 Å, c = 7.316 Å, β = 97.85 °
Mg ×2 at 0.7195 0.2500 0.7706
Co ×4 at 0.2670 0.5195 0.9011
Co ×4 at 0.2554 0.4854 0.5366
Co ×2 at 0.7401 0.7500 0.7750
N ×4 at 0.9847 0.9879 0.7032
N ×2 at 0.5429 0.7500 0.9939
N ×2 at 0.4867 0.7500 0.5268
Volume 98.8 Å³ per formula unit, formation energy 24 kcal/mol
____________

1